**Material**
+++
# Relaxed crystal structures (computed, from a machine-learned potential, ±0.05 eV/atom)

### NaGa2Nb2P5SO24
Space group P1 (No. 1), 105 atoms in the conventional cell
Cell: a = 8.443 Å, b = 8.454 Å, c = 21.850 Å, α = 89.87 °, β = 89.92 °, γ = 60.10 °
Na: neighbours 6 O at 2.34–2.62 Å
Nb: neighbours 6 O at 1.88–2.11 Å
Ga: neighbours 6 O at 1.86–2.08 Å
P: neighbours 4 O at 1.49–1.59 Å
S: neighbours 4 O at 1.44–1.50 Å
O: neighbours 0 to 1 P at 1.49–1.59 Å, 0 to 1 Nb at 1.88–2.11 Å, 0 to 1 S at 1.44–1.50 Å, 0 to 1 Ga at 1.86–2.08 Å, 0 to 1 Na at 2.34–2.62 Å
Volume 450.6 Å³ per formula unit, formation energy -2.461 eV/atom

### EuBN2
Space group R-3c (No. 167), 72 atoms in the conventional cell
Cell: a = 11.890 Å, c = 6.761 Å
Eu ×18 at 0.1204 0.7871 0.5833; neighbours 7 N at 2.43–2.59 Å
B ×18 at 0.7878 0.4545 0.5833; neighbours 3 N at 1.46 Å
N ×18 at 0.2085 0.5418 0.9167; neighbours 2 B at 1.46 Å, 2 Eu at 2.43 Å
N ×18 at 0.9112 0.5779 0.5833; neighbours 1 B at 1.47 Å, 5 Eu at 2.47–2.59 Å
Volume 46.0 Å³ per formula unit, formation energy -1.288 eV/atom

### NbSn2
Space group Fddd (No. 70), 48 atoms in the conventional cell, origin choice 2
Cell: a = 5.621 Å, b = 9.792 Å, c = 19.079 Å
Nb ×16 at 0.1250 0.6250 0.9980; neighbours 2 Nb at 2.82 Å, 8 Sn at 2.85–2.94 Å
Sn ×16 at 0.1250 0.9556 0.6250; neighbours 4 Nb at 2.85–2.94 Å, 3 Sn at 3.22–3.32 Å
Sn ×16 at 0.1250 0.6250 0.7070; neighbours 4 Nb at 2.93 Å, 3 Sn at 3.13–3.27 Å
Volume 65.6 Å³ per formula unit, formation energy -0.217 eV/atom

* * *

Relaxed crystal structure (computed, from a machine-learned potential, ±3 kJ/mol per atom)

Ag2HgSI2
Space group Cmc2_1 (No. 36), 24 atoms in the conventional cell
Cell: a = 13.713 Å, b = 7.474 Å, c = 7.095 Å
Ag ×8; neighbours 1 S at 2.58 Å, 3 I at 2.77–2.89 Å
Hg ×4; neighbours 2 S at 2.35 Å, 4 I at 3.35–3.66 Å
S ×4; neighbours 2 Hg at 2.35 Å, 2 Ag at 2.58 Å
I ×8; neighbours 3 Ag at 2.77–2.89 Å, 2 Hg at 3.35–3.66 Å
Volume 181.8 Å³ per formula unit, formation energy -176 kJ/mol


Relaxed crystal structures (±0.05 eV/atom)

### La2AgHg
Space group Fm-3m (No. 225), 16 atoms in the conventional cell
Cell: a = 7.648 Å
La ×8 at 0.2500 0.7500 0.7500
Ag ×4 at 0.0000 0.0000 0.0000
Hg ×4 at 0.0000 0.5000 0.0000
Volume 111.8 Å³ per formula unit, formation energy −0.410 eV/atom

### LaAgHg2
Space group Fm-3m (No. 225), 16 atoms in the conventional cell
Cell: a = 7.203 Å
La ×4 at 0.5000 0.5000 0.0000
Ag ×4 at 0.5000 0.5000 0.5000
Hg ×8 at 0.2500 0.7500 0.2500
Volume 93.4 Å³ per formula unit, formation energy −0.470 eV/atom

* * *

# Lowest-energy products of mixtures of solids, 0 K (computed)

Hg2F2 + LiF: no products of lower energy found
SnF2 + Cd ⟶ Sn + CdF2   -0.24 ± 0.08 eV
Bi2O3 + Dy2O3: no products of lower energy found
2 Eu2O3 + Hf ⟶ 3 EuO + EuHfO3   -2.34 ± 0.2 eV
10 BF3 + 15 Mn ⟶ 6 MnB + 7 MnF2 + 2 MnB2F8   -14.90 ± 0.8 eV
4 WCl6 + 6 Ti ⟶ W + 6 TiCl3 + 3 WCl2   -27.08 ± 0.7 eV

---

SnSe2 + BeSe: no products of lower energy found
EuSe + Pb: no products of lower energy found
Y2Te3 + Tm2Te3: no products of lower energy found
GdN + LaN: no products of lower energy found
ZrO2 + Sb2O5: no products of lower energy found
3 SmBr3 + Ce ⟶ CeBr3 + 3 SmBr2   -3.60 ± 0.3 eV
Lu2O3 + EuO ⟶ EuLu2O4   -0.09 ± 0.12 eV
SrF2 + NaF: no products of lower energy found
RbBr + Zn: no products of lower energy found
3 PtI4 + 4 In ⟶ 3 Pt + 4 InI3   -7.38 ± 0.4 eV

---

B2O3 + 3 Fe2O3 → 2 Fe3BO6   -0.23 ± 0.3 eV
5 RuS2 + 6 Np → 5 Ru + 2 Np3S5   -21.42 ± 1.8 eV
+++

**Request**
Copy the lines above from the one with "energy -1.288" on.

**Reply**
Volume 46.0 Å³ per formula unit, formation energy -1.288 eV/atom

### NbSn2
Space group Fddd (No. 70), 48 atoms in the conventional cell, origin choice 2
Cell: a = 5.621 Å, b = 9.792 Å, c = 19.079 Å
Nb ×16 at 0.1250 0.6250 0.9980; neighbours 2 Nb at 2.82 Å, 8 Sn at 2.85–2.94 Å
Sn ×16 at 0.1250 0.9556 0.6250; neighbours 4 Nb at 2.85–2.94 Å, 3 Sn at 3.22–3.32 Å
Sn ×16 at 0.1250 0.6250 0.7070; neighbours 4 Nb at 2.93 Å, 3 Sn at 3.13–3.27 Å
Volume 65.6 Å³ per formula unit, formation energy -0.217 eV/atom

* * *

Relaxed crystal structure (computed, from a machine-learned potential, ±3 kJ/mol per atom)

Ag2HgSI2
Space group Cmc2_1 (No. 36), 24 atoms in the conventional cell
Cell: a = 13.713 Å, b = 7.474 Å, c = 7.095 Å
Ag ×8; neighbours 1 S at 2.58 Å, 3 I at 2.77–2.89 Å
Hg ×4; neighbours 2 S at 2.35 Å, 4 I at 3.35–3.66 Å
S ×4; neighbours 2 Hg at 2.35 Å, 2 Ag at 2.58 Å
I ×8; neighbours 3 Ag at 2.77–2.89 Å, 2 Hg at 3.35–3.66 Å
Volume 181.8 Å³ per formula unit, formation energy -176 kJ/mol


Relaxed crystal structures (±0.05 eV/atom)

### La2AgHg
Space group Fm-3m (No. 225), 16 atoms in the conventional cell
Cell: a = 7.648 Å
La ×8 at 0.2500 0.7500 0.7500
Ag ×4 at 0.0000 0.0000 0.0000
Hg ×4 at 0.0000 0.5000 0.0000
Volume 111.8 Å³ per formula unit, formation energy −0.410 eV/atom

### LaAgHg2
Space group Fm-3m (No. 225), 16 atoms in the conventional cell
Cell: a = 7.203 Å
La ×4 at 0.5000 0.5000 0.0000
Ag ×4 at 0.5000 0.5000 0.5000
Hg ×8 at 0.2500 0.7500 0.2500
Volume 93.4 Å³ per formula unit, formation energy −0.470 eV/atom

* * *

# Lowest-energy products of mixtures of solids, 0 K (computed)

Hg2F2 + LiF: no products of lower energy found
SnF2 + Cd ⟶ Sn + CdF2   -0.24 ± 0.08 eV
Bi2O3 + Dy2O3: no products of lower energy found
2 Eu2O3 + Hf ⟶ 3 EuO + EuHfO3   -2.34 ± 0.2 eV
10 BF3 + 15 Mn ⟶ 6 MnB + 7 MnF2 + 2 MnB2F8   -14.90 ± 0.8 eV
4 WCl6 + 6 Ti ⟶ W + 6 TiCl3 + 3 WCl2   -27.08 ± 0.7 eV

---

SnSe2 + BeSe: no products of lower energy found
EuSe + Pb: no products of lower energy found
Y2Te3 + Tm2Te3: no products of lower energy found
GdN + LaN: no products of lower energy found
ZrO2 + Sb2O5: no products of lower energy found
3 SmBr3 + Ce ⟶ CeBr3 + 3 SmBr2   -3.60 ± 0.3 eV
Lu2O3 + EuO ⟶ EuLu2O4   -0.09 ± 0.12 eV
SrF2 + NaF: no products of lower energy found
RbBr + Zn: no products of lower energy found
3 PtI4 + 4 In ⟶ 3 Pt + 4 InI3   -7.38 ± 0.4 eV

---

B2O3 + 3 Fe2O3 → 2 Fe3BO6   -0.23 ± 0.3 eV
5 RuS2 + 6 Np → 5 Ru + 2 Np3S5   -21.42 ± 1.8 eV